Tuesday, December 31, 2013

Joy, Joy, Joy!

I am studying joy, so I thought I would pass onto you what I am learning.  Joy is a great way to start of a new year!

“…and rejoiced because God had given them great joy.”
Nehemiah 12:43

Over and over again in the Old Testament, I am finding that it is God who gives joy or who causes someone to rejoice.  Psalm 16:11 says, “You will make known to me the path of life; In Your presence is fullness of joy.  In Your right hand are pleasures forever.”  So, if it is joy that you are seeking and it seems elusive, spend time with God.  In His presence is great joy in spite of the circumstances of your life at any given moment.  I have found this to be true in my life.  If I need joy, I begin with praise and enter into God’s presence and there I find joy and peace.  Just by remembering our position in Christ (as beloved sons and daughters of the king) and how big our God is and His eternal perspective can bring me around to joy in the midst.
Happiness is an emotion that ebbs and flows with our circumstances and emotions.  Joy is a settled peace and contentment that we can rely on no matter the circumstances.  Joy comes form God and from spending time with God.  Joy is found in knowing that I am loved by God because I am His, not because of my performance or how I look or what others think.  But I must choose to enter into this joy by entering into relationship and fellowship with God.  Have you lost your joy?  Are the worries of the day overwhelming you?  Start with praise and sit on your Father's lap and be still with Him.  He will renew your joy in spite of your circumstances.  
Garrett, our oldest, is still here and will be until January 6.  Then he returns to Hawaii.  He is busy working and doing school work as he is on a moot court team and is an editor for the law review, but it is nice having him here to talk to.  He is such a joy!
My new book is at the editors and the cover art is being finished even as we speak!  I am really excited about this book and hope that it encourages many.  It is called, "As They Sit and Stand: A Guide to Teaching Your Child the Bible from Birth through College." 
I am being interviewed for the homeschool leadercast on Thursday about this new book. I am excited about this, too. 

Monday, December 30, 2013

Family background

“Forever, O Lord,
Your word Is settled in heaven.”
Psalm 119:89

Line up your priorities for 2014 with the verse above and have a great year!

Those who have been coming regularly to my blog know that I usually include a Bible verse and commentary.  I am going to try to be more personable in 2014.  This will include thoughts and emotions and the goings on of the Halydier clan.  So let me introduce my family to you.

Tracy is the head honcho.  He is an administrator for a civil engineering team in Houston, TX but works out of an office in our little West Texas town. He is an amazing father, has a servant's heart and is my best friend of 28 years.

Garrett is our oldest.  He is in Hawaii in law school.  He has a Master's degree in international business as well.  He is also co-owner of a marketing business with his brother Nathan.  Garrett loves doing research, writing, and online gaming.

Nathan is the other half of the Paramarketing Firm.  He is the creative hands-on owner over graphics, sales, and office management.  He lives in South Carolina.  Nathan is a people person and loves doing - anything!  He loves water sports, sightseeing, travel, board games, etc...

Aaron is married to Hannah and they work in Austin, TX.  Aaron is a sales rep for his older brothers.  He has a degree in animal science and grassland management.  He loves animals, lifting weights, crafts with leather and wood, and good food.

Ethan is married to Eighmy and is about to become a first time dad. (Our first grandchild!)  He works for his dad and is training to become an IT techie.  He is in college at Howard Payne University in Brownwood, TX.

Lucas is in Killeen, TX at Central Texas College.  He is studying aviation and wants to be a missionary pilot.  His roommate, Holley is from Saipan and we claim him as one of ours also.

Dara (that's me!) is a mom.  I iron, do dishes, make meals, etc... I also try to get some writing into my days.  I speak at women's retreats and conferences all over America and love it!  I am looking forward to being a grandma.  Especially the spoil them and send them home kind!

Keeping up with grown children is almost as hard as when they were little.  That takes up a lot of time.  Tracy and I also enjoy traveling, and RVing.  I have spina bifida which does not leave me in a wheel chair, but I deal with chronic pain and medications.  Our dog, Jack, a Golden Retriever, keeps me walking!  He and I try to do a mile each day.  The doctors are predicting two surgeries this next year, but I am lifting weights and walking trying to put them off as long as possible. 

Well, that's all for now.  I hope that you join us on this journey of 2014 and that you will grow closer to God and more at peace throughout the year.

-- calculated results --
+++
Relaxed crystal structure (computed, machine-learned potential, ±3 kJ/mol per atom)

Ga2TeSe2
Space group I4_1md (No. 109), 20 atoms in the conventional cell
Cell: a = 7.236 Å, c = 10.657 Å
Ga ×8 at 0.0000 0.2258 0.4263; neighbours 3 Se at 2.41–2.46 Å, 1 Te at 2.56 Å
Te ×4 at 0.0000 0.0000 0.0245; neighbours 2 Ga at 2.56 Å
Se ×8 at 0.5000 0.7486 0.1519; neighbours 3 Ga at 2.41–2.46 Å
Volume 139.5 Å³ per formula unit, formation energy −307 kJ/mol
Same arrangement of atoms: Ga2TeS2
+++

Wednesday, December 11, 2013

[simulation data, not part of this article]
/*
## Relaxed crystal structures (computed, machine-learned potential, ±5 kJ/mol per atom)

### PrNiIn2
Space group Cmcm (No. 63), 80 atoms in the conventional cell
Cell: a = 4.362 Å, b = 18.146 Å, c = 21.501 Å
Pr ×8 at 0.5000 0.4375 0.5802; neighbours 4 Ni at 2.94–4.09 Å, 9 In at 3.23–3.46 Å, 5 Pr at 3.70–4.36 Å
Pr ×8 at 0.5000 0.2278 0.6274; neighbours 5 Ni at 3.08–4.03 Å, 11 In at 3.22–3.49 Å, 3 Pr at 3.94–4.36 Å
Pr ×4 at 0.5000 0.4687 0.7500; neighbours 5 Ni at 2.78–3.06 Å, 8 In at 3.29–3.35 Å, 4 Pr at 3.70–4.36 Å
In ×4 at 0.0000 0.2240 0.7500; neighbours 2 Ni at 2.74 Å, 6 In at 3.00–3.23 Å, 4 Pr at 3.42 Å
In ×8 at 0.0000 0.3001 0.5334; neighbours 3 Ni at 2.63–2.72 Å, 4 In at 2.91–3.25 Å, 5 Pr at 3.25–3.49 Å
In ×8 at 0.0000 0.0987 0.6436; neighbours 3 Ni at 2.61–2.69 Å, 5 In at 3.14–3.23 Å, 4 Pr at 3.22–3.29 Å
In ×8 at 0.0000 0.3634 0.6748; neighbours 3 Ni at 2.76–2.85 Å, 3 In at 3.00–3.25 Å, 6 Pr at 3.27–3.44 Å
In ×4 at 0.5000 0.1088 0.7500; neighbours 2 Ni at 2.63 Å, 6 In at 3.02–3.17 Å, 4 Pr at 3.35–3.41 Å
In ×8 at 0.5000 0.0667 0.5423; neighbours 3 Ni at 2.66–2.72 Å, 4 In at 2.91–3.14 Å, 5 Pr at 3.30–3.45 Å
Ni ×8 at 0.5000 0.3447 0.4682; neighbours 6 In at 2.61–2.72 Å, 5 Pr at 2.94–4.09 Å
Ni ×8 at 0.5000 0.0139 0.6576; neighbours 5 In at 2.63–2.76 Å, 5 Pr at 3.06–3.93 Å
Ni ×4 at 0.5000 0.3153 0.7500; neighbours 6 In at 2.74–2.85 Å, 3 Pr at 2.78–3.08 Å
Volume 85.1 Å³ per formula unit, formation energy −221 kJ/mol

### RbCr4O8
Space group I4/m (No. 87), 26 atoms in the conventional cell
Cell: a = 9.770 Å, c = 2.944 Å
Rb ×2 at 0.0000 0.0000 0.5000; neighbours 12 O at 2.90–3.31 Å
Cr ×8 at 0.3363 0.8474 0.5000; neighbours 6 O at 1.87–1.96 Å
O ×8 at 0.5386 0.1638 0.0000; neighbours 3 Cr at 1.87–1.92 Å, 1 Rb at 3.31 Å
O ×8 at 0.6551 0.7036 0.5000; neighbours 3 Cr at 1.92–1.96 Å, 2 Rb at 2.90 Å
Volume 140.5 Å³ per formula unit, formation energy −2675 kJ/mol

### NpSiO3
Space group Pm-3m (No. 221), 5 atoms in the conventional cell
Cell: a = 3.748 Å
Np ×1 at 0.5000 0.5000 0.5000; neighbours 12 O at 2.65 Å
Si ×1 at 0.0000 0.0000 0.0000; neighbours 6 O at 1.87 Å
O ×3 at 0.0000 0.0000 0.5000; neighbours 2 Si at 1.87 Å, 4 Np at 2.65 Å
Volume 52.6 Å³ per formula unit, formation energy −1207 kJ/mol

### Ba4CoN4
Space group P-1 (No. 2), 18 atoms in the conventional cell
Cell: a = 6.600 Å, b = 6.968 Å, c = 9.493 Å, α = 71.58 °, β = 74.63 °, γ = 69.30 °
Ba ×2 at 0.3945 0.1816 0.8460; neighbours 6 N at 2.75–3.14 Å
Ba ×2 at 0.8244 0.3178 0.9735; neighbours 6 N at 2.73–3.22 Å
Ba ×2 at 0.5889 0.2212 0.3525; neighbours 5 N at 2.61–3.67 Å
Ba ×2 at 0.0643 0.7456 0.4343; neighbours 4 N at 2.63–2.87 Å
Co ×2 at 0.1758 0.1957 0.2234; neighbours 4 N at 1.80–1.84 Å
N ×2 at 0.2669 0.0320 0.4028; neighbours 1 Co at 1.84 Å, 5 Ba at 2.61–3.14 Å
N ×2 at 0.1378 0.0086 0.1439; neighbours 1 Co at 1.81 Å, 6 Ba at 2.74–3.67 Å
N ×2 at 0.4224 0.2590 0.1057; neighbours 1 Co at 1.82 Å, 5 Ba at 2.73–2.81 Å
N ×2 at 0.0618 0.5816 0.7528; neighbours 1 Co at 1.80 Å, 5 Ba at 2.84–3.22 Å
Volume 190.8 Å³ per formula unit, formation energy −300 kJ/mol

### NaBa3BiO6
Space group R-3c (No. 167), 66 atoms in the conventional cell
Cell: a = 10.344 Å, c = 12.069 Å
Ba ×18 at 0.9813 0.6667 0.4167; neighbours 8 O at 2.64–3.02 Å
Na ×6 at 0.6667 0.3333 0.5833; neighbours 6 O at 2.47 Å
Bi ×6 at 0.0000 0.0000 0.5000; neighbours 6 O at 2.11 Å
O ×36 at 0.0207 0.1752 0.3976; neighbours 1 Bi at 2.11 Å, 1 Na at 2.47 Å, 4 Ba at 2.64–3.02 Å
Volume 186.4 Å³ per formula unit, formation energy −2498 kJ/mol
*/
(end of the data)

No Doubt!

“But if any of you lacks wisdom, let him ask of God…
But he must ask in faith without any doubting,
for the one who doubts is like the surf of the sea, driven and tossed by the wind.
 For that man ought not to expect that he will receive anything from the Lord
being a double-minded man, unstable in all his ways.”
James 1:5a-8

James continues to challenge our faith.  The key to this verse is God’s sovereignty.  We are to ask knowing that God is able and that He hears our prayers and knows our hearts.  We are to ask without doubting that God is able and that He wants what is best for us.  When the answer is “Yes” , we rejoice.  When the answer is “Wait” , we wait with expectation and joy.  When the answer is “No”, we worship.  That’s right.  We worship God because we know that He has our backs and that He will not allow evil to overtake us.  His “No” is His protection and provision.  Even when it hurts! 

Sometimes God answers “Yes” and we don’t expect that to be the answer and then we also worship a Father that loves us.  Never doubt God.  Doubt your request or the circumstances, but never doubt God.  He is able and willing to reach down into the lives of men and intervene for His children.  Read books about godly people and you will see God’s ready hand – Corrie Ten Boom, George Mueller, etc…  Their prayers were not always for themselves, but for others and they were living a life in the presence of God, so they knew what to ask for.  When God said “No”, they worshipped.

Trust God, not just what you want God to do for you.


Tuesday, December 10, 2013

Wisdom from God

“But if any of you lacks wisdom,
let him ask of God,
who gives to all generously and without reproach,
and it will be given to him.”
James 1:5

This is a promise in the word of God and yet sometimes, I don’t feel like God does give me wisdom when I ask then I go ahead on my own and make a decision – good, bad, or ugly.  So what does it mean?  First of all we know that Jesus is the personification of wisdom.  So first we need to be sure that we have Jesus as our Savior and Lord.  Then we need to make sure that our relationship with Jesus is open and growing through confession and praise and prayer.  Secondly, Jesus is the Word of God, so we must know what God’s word says.  There are some things we don’t have to ask for wisdom about because God has already made it very clear that we are to do that thing (pray for our enemies, forgive others, do good deeds, etclll) or not to do that thing (adultery, fornication - living together out of wedlock), lying, etc… ).  If we need wisdom about an act or an issue, we must first turn to Jesus, then to His word.  If we are still not sure, we should seek the counsel of others who have gone that way before us.  “Where there is no guidance, the people fall, but in abundance of counselors there is victory.” (prov. 11:14).  These should be godly men and women whose lives are consistent with the Word of God.

Wisdom comes when we ask God through

1.       Jesus
      2.       The Word of God
      3.       Godly counselors

Unrelated to the article above, a data listing:
/*
# Relaxed crystal structure (calculated, ±0.03 eV/atom)

### K5Mo4O14F
Space group C2/c (No. 15), 96 atoms in the conventional cell
Cell: a = 17.730 Å, b = 10.509 Å, c = 8.414 Å, β = 97.93 °
K ×8 at 0.2197 0.1212 0.1358
K ×4 at 0.5000 0.5637 0.2500
K ×8 at 0.6125 0.0649 0.7728
Mo ×8 at 0.6484 0.7143 0.5910
Mo ×8 at 0.4500 0.7478 0.5717
O ×8 at 0.5606 0.6811 0.6885
O ×8 at 0.4995 0.8172 0.4291
O ×8 at 0.4252 0.5981 0.4946
O ×8 at 0.3625 0.8285 0.5532
O ×8 at 0.2246 0.1366 0.7043
O ×8 at 0.6689 0.8763 0.5955
O ×8 at 0.6399 0.6636 0.3927
F ×4 at 0.5000 0.8894 0.7500
Volume 388.2 Å³ per formula unit, formation energy -2.241 eV/atom

-----

Crystal structures of Mg14FeCo (computed, ±2 kcal/mol)

a) Pm, 330.9 Å³ per formula unit, relative energy 0.0 kcal/mol; a = 6.197 Å, b = 9.851 Å, c = 6.224 Å, β = 119.4 °
   Mg: 8 to 12 Mg at 2.91–3.43 Å, 0 to 2 Co at 2.74–3.49 Å, 0 to 2 Fe at 2.75–3.41 Å
   Fe: 1 Co at 2.41 Å, 10 Mg at 2.75–3.41 Å
   Co: 1 Fe at 2.41 Å, 10 Mg at 2.74–3.49 Å
b) P-6m2, 326.8 Å³ per formula unit, relative energy 8.5 kcal/mol; a = 6.191 Å, c = 9.846 Å
   Mg: 10 to 12 Mg at 2.95–3.24 Å, 0 to 2 Fe at 3.02–3.10 Å, 0 to 2 Co at 2.97–3.10 Å
   Fe: 12 Mg at 3.02–3.10 Å
   Co: 12 Mg at 2.97–3.10 Å

* * *

Crystal structures of Mg14CoFeO16 (±7 meV/atom)

1) P4/mmm, 295.9 Å³ per formula unit, energy above the lowest 0 meV/atom; a = 8.399 Å, c = 4.195 Å
   Mg: 6 O at 2.07–2.11 Å
   Fe: 6 O at 2.10–2.13 Å
   Co: 6 O at 2.10–2.12 Å
   O: 4 to 6 Mg at 2.07–2.11 Å, 0 to 2 Fe at 2.10–2.13 Å, 0 to 2 Co at 2.10–2.12 Å
2) Pmmm, 295.9 Å³ per formula unit, energy above the lowest 0 meV/atom; a = 4.198 Å, b = 8.385 Å, c = 8.406 Å
   Mg: 6 O at 2.06–2.11 Å
   Fe: 6 O at 2.10–2.14 Å
   Co: 6 O at 2.10–2.13 Å
   O: 4 to 6 Mg at 2.06–2.11 Å, 0 to 2 Fe at 2.10–2.14 Å, 0 to 2 Co at 2.10–2.13 Å

* * *

Crystal structures of Co5Fe3O16 (±4 kcal/mol)

1) P2/m, 238.3 Å³ per formula unit, energy above the lowest 27.4 kcal/mol
   Fe: 6 O at 1.82–1.92 Å
   Co: 6 O at 1.85–1.92 Å
   O: 0 to 3 Co at 1.85–1.92 Å, 0 to 3 Fe at 1.82–1.92 Å

2) Cm, 225.3 Å³ per formula unit, energy above the lowest 0.0 kcal/mol
   Fe: 6 O at 1.83–1.89 Å
   Co: 6 O at 1.83–1.89 Å
   O: 0 to 2 Fe at 1.83–1.89 Å, 1 to 3 Co at 1.83–1.89 Å

* * *

Relaxed crystal structure (±0.03 eV per atom)

Li10Co7Fe3O20
Space group P2/m (No. 10), 40 atoms in the conventional cell
Cell: a = 5.728 Å, b = 2.840 Å, c = 20.322 Å, β = 97.09 °
Li ×2 at 0.7016 0.0000 0.9017; neighbours 6 O at 2.00–2.12 Å
Li ×1 at 0.5000 0.5000 0.0000; neighbours 6 O at 2.06–2.12 Å
Li ×2 at 0.0929 0.5000 0.1951; neighbours 6 O at 2.04–2.16 Å
Li ×2 at 0.8986 0.0000 0.2985; neighbours 6 O at 2.05–2.15 Å
Li ×2 at 0.6980 0.5000 0.3984; neighbours 6 O at 2.11–2.16 Å
Li ×1 at 0.5000 0.0000 0.5000; neighbours 6 O at 2.05–2.09 Å
Fe ×1 at 0.0000 0.0000 0.5000; neighbours 6 O at 1.99–2.01 Å
Fe ×2 at 0.3979 0.0000 0.2968; neighbours 6 O at 1.99–2.02 Å
Co ×1 at 0.0000 0.5000 0.0000; neighbours 6 O at 1.91–1.92 Å
Co ×2 at 0.7979 0.0000 0.0978; neighbours 6 O at 1.91–1.92 Å
Co ×2 at 0.5993 0.5000 0.1962; neighbours 6 O at 1.91–1.95 Å
Co ×2 at 0.1989 0.5000 0.3985; neighbours 6 O at 1.93–1.94 Å
O ×2 at 0.9783 0.5000 0.9056; neighbours 3 Co at 1.91 Å, 3 Li at 2.04–2.12 Å
O ×2 at 0.2251 0.0000 0.9969; neighbours 3 Co at 1.91 Å, 3 Li at 2.05–2.12 Å
O ×2 at 0.5743 0.5000 0.1018; neighbours 3 Co at 1.91–1.92 Å, 3 Li at 2.06–2.12 Å
O ×2 at 0.3700 0.0000 0.1971; neighbours 2 Co at 1.94 Å, 3 Li at 2.00–2.13 Å, 1 Fe at 2.01 Å
*/
The article goes on here.

If you ask for wisdom and still feel that you are not sure what to do then the answer is “Wait.”  It may be the right action, but the wrong timing.  God makes all things beautiful in His time.  So wait for His timing and you will see His hand. 

There was a time when Nathan was reading the Lord of Rings as a school assignment.  I felt a real tug from the Spirit to ask him to put it aside for a time.  I don’t know why.  But he did.  A few weeks later, I felt God saying that it was okay now for him to finish reading it.  Why?  I don’t know.  Maybe it was a lesson in obedience or there may be a deeper spiritual reason that we will never know.  But follow the Holy Spirit’s urgings in your spirit.

     4.       The Holy Spirit

If anyone lacks wisdom let him ask for it.  God will give you the way.  He promises!


Monday, December 9, 2013

Know then Serve

“As for you, my son Solomon, know the God of your father,
and serve Him with a whole heart and a willing mind;
for the Lord searches all hearts, and understands every intent of the thoughts.
 If you seek Him, He will let you find Him;
but if you forsake Him, He will reject you forever.”
1 Chronicles 28:9
David is speaking here to Solomon about building a temple for the Lord God.  But his admonition to his son is so much greater.  It consumes all of life.  I think it is interesting that David tells Solomon to first know the God of your father, then serve Him.  Many Christian churches teach tradition and service and never lead their people to knowing their God first.  Serving without the Lord is futile.  It gains you nothing, for our best is as filthy rags (Isaiah 64:6).  Spend time at Jesus’ feet, then He will equip you and lead you into service.  Jumping into service first leaves you no time to just know God.  How do you learn to know God?  Read His word, pray, ask, seek, pray for a mentor or for a church or small group that will challenge you.  Spend time in worship and praise.  Know God and find joy and then you will be able to serve with your whole heart and a willing mind.